This article applies to Connect platform site managers. If this article doesn't meet your needs, check out these related articles. Also available are videos on benchmarks and related badges.

As a site manager, you can set your Connect platform up to reward volunteers who submit their volunteer hours. This setup involves creating benchmarks  for the number of hours to be submitted within a specified date range. Once a volunteer reaches a benchmark, they're awarded a badge* that they can share on social media. Badges also appear in their volunteer profile, volunteer resume, and in the notification that is sent to them when then achieve the benchmark.

This article addresses the following topics:

At the bottom of this page, you can find a list of other articles related to benchmarks.

What is a Benchmark?

A benchmark is a set number of volunteer hours that must be achieved within a certain time frame. Once a day, your Connect system runs a "benchmark check" to see which volunteers have achieved the benchmarks on your site. Notifications are then sent to those volunteers, informing them that they've achieved the benchmark, and associated badges appear in the email, in their user profile, and on their volunteer resume.

In addition to being useful for volunteers, benchmarks are a great tool for you as a site manager, particularly if your organization uses a Dollars for Doers program. Badges also serve as motivation for volunteers to submit their hours, and you can use benchmarks as a guide for recognizing your hardest-working volunteers in a more official setting later on.

What are Badges?

Once a volunteer achieves a benchmark the related badge appears in the volunteer profile, on the volunteer's resume, and in social-media posts shared to Facebook. (Twitter shares will include a link to the badge, but not the image of the badge itself.) Here's an example of how benchmarks and badges look in the volunteer profile:


Click here to see more examples of how badges appear to the volunteer.

The Benchmarks Management Area

You can add, edit, deactivate, and otherwise manage benchmarks from the benchmarks management area, accessible by clicking Volunteerism > Benchmarks.

/*
A distorted molecule, computed positions (Å) and forces (eV/Å, ±0.009). Atoms in the order of the SMILES, hydrogens last

Nc1cc(CO)on1:

Energy above the relaxed shape: 4.01 eV

{"atoms": ["N", "C", "C", "C", "C", "O", "O", "N", "H", "H", "H", "H", "H", "H"],
 "positions": [[-1.75, 1.03, -2.13], [-0.82, 0.74, -1.15], [-0.72, -0.47, -0.44], [0.24, -0.26, 0.7], [0.92, -0.87, 1.73], [2.39, -1.18, 1.48], [0.65, 1.07, 0.43], [-0.07, 1.53, -0.64], [-1.77, 0.29, -2.67], [-1.51, 1.92, -2.56], [-1.19, -1.31, -0.42], [0.72, -0.51, 2.57], [0.43, -1.82, 1.72], [2.61, -0.42, 1.29]],
 "forces": [[0.69, 3.96, 3.18], [-3.39, -5.15, -0.08], [5.2, 2.12, 5.02], [-3.36, 4.8, -8.2], [3.49, -6.93, -5.56], [-6.62, -10.88, 3.53], [-1.13, -1.43, -0.01], [5.21, 7.46, 2.12], [-0.64, -3.69, -3.85], [-0.2, -0.3, -0.4], [-3.13, -4.81, -0.7], [-0.9, 3.75, 7.72], [0.07, -1.19, 0.46], [4.69, 12.3, -3.24]]}
*/


Like other management areas of your Connect site, you can do the following tasks from the Manage Benchmarks page:

  • View a sortable table of active, pending, and inactive benchmarks (By default, only active and pending are shown; click Show Inactive to view all benchmarks.)
  • Create, edit, and reactivate benchmarks
  • See the badges and required hours for each benchmark, along with other options and requirements

Elsewhere in your site manager panel, you can view benchmark and badge data from individual users' profiles, email volunteers who have reached a certain benchmark, and view a report of benchmarks awarded during a selected time period.

Creating or Editing a Benchmark

To create or edit a benchmark:

  1. From your site manager panel, go to Volunteerism > Benchmarks to open the Manage Benchmarks page.
  2. Click Add New Benchmark create a new benchmark, or click on a benchmark name to edit it.
  3. Complete or update all applicable and required fields on the displayed form. Fields are described below.
    StatusSelect a status of Active to apply the benchmark on your site.
    Provide a benchmark title. This title will appear in the volunteer's profile with the badge awarded.

    Note: A title can reflect the number of hours achieved, or it can be something more generic such as "All-Star Summer Volunteer." The wording of the benchmark is up to you! 

    BadgeSelect the badge to be associated with the benchmark. When a volunteer achieves the benchmark, this badge will appear in their profile, on their resume, and in social media posts. You can assign a badge to multiple benchmarks, but each benchmark can only have one badge. Click here to see images of the available badges.
    Hours RequiredEnter the number of submitted volunteer hours required to achieve this benchmark.
    Start DateThese hours must occur within a date range. Select the starting date of the date range. 
    End DateSelect the end date of the date range.

    Note: Due to storage limitations, your system will not check for a benchmark more than one month after its end date. For instance, if a benchmark's end date is December 31, the system will check for that benchmark every night until January 14. A volunteer, then, has one month to submit their hours in order to achieve the benchmark and get the badge.

    Approval RequiredIndicate whether approval must be required for the hours to count toward the benchmark. Hours can be approved by an agency manager or a site manager.
    Allow Individual HoursIndicate whether individual hours should be counted toward the benchmark.  
    User GroupYou limit a benchmark to a user group. In this case, only those hours for need responses that are tied to the user group will be counted toward the benchmark.

  4. Click Create Benchmark or Update Benchmark, as applicable.

Once you've submitted a new benchmark, it appears in the Manage Bookmarks table.

Note: If volunteers have already achieved a benchmark and you change its requirements (such as increasing the hours needed or requiring approvals when you didn't previously), the benchmark and related badge will not be removed from the accounts and profiles of those volunteers who already have them.

Examples of Benchmarks

This image of the Manage Benchmarks table shows a few examples of benchmarks:

  • One for 10 hours of volunteer hours within a month (September)
  • One for 24 volunteer hours within a year
  • One for 500 volunteer hours within a year


(Click on the image to view a larger version of it.)

Note that the third benchmark (for 500 hours of service) only applies to hours that are associated with a need response within the "Galaxy Digital" user group. All three benchmarks require approval, and all three allow individual hours to be counted.

Benchmarks for User Groups

Benchmarks can be for all volunteers on your site, or you can limit a benchmark to a single user group. For volunteer hours to count toward a user group benchmark:

  • The volunteer's need response must be associated with the user group.
  • All other requirements (if approval is needed, if individual hours are not allowed, etc.) must be met.

User group badges appear with all other badges shown in the volunteer profile and resume; there is no indication in either of those places that one badge is a user-group badge and another one isn't.

Inactive Benchmarks

You can deactivate or reactivate a benchmark at any time.

Making a Benchmark Inactive

Once you have deactivated a benchmark, it will no longer appear in the user profile or on the volunteer resume of any volunteers who have achieved it. 

  1. From your site manager panel, go to Volunteerism > Benchmarks to open the Manage Benchmarks area.
  2. Click on the title of an existing benchmark to open the Update Benchmark page.
  3. Select Inactive from the Status dropdown and click Update Benchmark.

Another option is to select a benchmark and click the Deactivate Benchmark button at the bottom of the form, and then click Yes to confirm.

Reactivating a Benchmark

Once you have reactivated a benchmark, it will appear in the user profiles and volunteer resumes of volunteers who achieved it when it was previously active.

To reactivate a benchmark:

  1. From your site manager panel, go to Volunteerism > Benchmarks to open the Manage Benchmarks area.
  2. Click Show Inactive Benchmarks. (The Manage Benchmarks table does not display inactive benchmarks by default.)
  3. Click on the title of an existing benchmark to open the Update Benchmark page.
  4. Select Active from the Status dropdown.
  5. Click Update Benchmark.

When the system next runs a check of hours, all qualified hours will be counted toward the benchmark.

Managing a Volunteer's Benchmarks

You can view any volunteer's benchmark information by going to their user profile:

  1. From your site manager panel, go to Volunteerism > Users.
  2. Click on the name of the volunteer to view.
  3. Click Benchmarks. You'll see a table displaying all benchmarks that the volunteer has earned.

Removing a Benchmark from a Profile

If you find that a volunteer was awarded a benchmark in error, you can manually remove the benchmark. No email is sent to the volunteer when their benchmark is manually removed.

Note: If you must remove a benchmark, you may need to go to Volunteerism > Hours and mark the volunteer's hours as declined as well. The volunteer now has the opportunity to achieve the benchmark again, once they have submitted the required number of hours and if they meet all other requirements.

To remove a benchmark from an individual volunteer's profile, access the volunteer's benchmark list in their volunteer profile and click X under the Options column (shown in the table above). Click Yes to confirm the removed benchmark.

Click here to learn how to remove a benchmark for an entire group. 

Using the User Filter for Benchmarks

You can use the user filter for several purposes:

  • To generate a list of everyone who has achieved a certain benchmark.
  • To remove a benchmark from users in bulk. (You might need to do this if a benchmark was awarded in error; for example, if it was supposed to be awarded to a user group but that setting wasn't specified, and the benchmark went to everyone.)
  • Email all volunteers who have achieved a certain benchmark.

Creating a List for Export

To export a list of volunteers with a certain benchmark:

  1. Go to Volunteerism > Users.
  2. Click User Filter open the user filter.
  3. Create a filter for Volunteer > Benchmark > has received and select a benchmark.dropdown_user_filter.png
    Note: You can also select to filter all volunteers who have not achieved a certain benchmark.
  4. Click Submit to run the filter.
  5. From the Select an Option dropdown, select Export Users.
  6. Click Export Current User List.

A spreadsheet (CSV file) listing these volunteers will be emailed to you shortly.

Note: You can add more filters to the filter described above. For example, if you only want to view those volunteers who received a certain benchmark and joined the site after a certain date, you can add a second filter for "date joined."

Removing a Benchmark in Bulk

If the benchmark was award to a group of volunteers in error, or if you are "retiring" a benchmark for any reason, you can remove it in bulk. To remove a benchmark in bulk:

  1. Go to Volunteerim > Users.
  2. Click User Filter to open the user filter, and run a filter on Volunteer > Benchmark > has received, and select the benchmark you wish to remove.
    dropdown_user_filter.pngFrom the Select an Action dropdown, select Remove Benchmark.dropdown_remove_benchmark.png
  3. Select the benchmark to remove.

Note: Click here to learn how to remove a benchmark for an individual volunteer.

Emailing Volunteers with a Selected Benchmark

You can use the email blast tool to reach out to volunteers who have achieved a certain benchmark. To do so, you'd use the same filter described in Creating a List for Export, above:

  1. From your manager panel, go to Communication > Email Blast.
  2. Open the user filter and create a filter for Volunteer > Benchmark > has received and select the benchmark.

    Note: You can also select to filter all volunteers who have not achieved a certain benchmark.

  3. Complete all other applicable fields for the email. See the article Email Blast: Reaching Out To Your Site's Volunteers for more information on the available fields.
  4. Click Send Email Blast to send the message, which will be both emailed to the volunteers and delivered to their in-app messaging inboxes.

Note: You can add more filters to the filter described above. For example, if you only want to email those volunteers who received a certain benchmark and joined the site after a certain date, you can add a second filter for "date joined." You can also filter for volunteers who haven't achieved a selected benchmark.

Training Videos: Benchmarks and Available Badges

These training videos can further familiarize you with the benchmarks feature:

Related Articles and Videos

Here are a few other articles and that address benchmarks and volunteer badges:

*Award badges were designed by nishithv. The artists made these available for free for commercial use.